
The plan for our second day in Evora was to visit two nearby megalithic monument sites.  At 10 A.M. we met up with our tour guide, Andre, who had run into Dan at the cafe next to the hotel before coming up to meet us. He had arranged for a van and a driver to take us to two well-known sites about 10 kilometers outside of town that are part of a cluster of several other cromlechs and dolmens in the area. 

## Crystal structure (calculated, ±0.05 eV/atom)

### FeH4AsO6
Space group Pbca (No. 61), 96 atoms in the conventional cell
Cell: a = 8.892 Å, b = 9.994 Å, c = 10.265 Å
Fe ×8 at 0.6460 0.8154 0.8750; neighbours 6 O at 1.94–2.11 Å
As ×8 at 0.5362 0.1340 0.8469; neighbours 4 O at 1.68 Å
H ×8 at 0.6898 0.8262 0.6307; neighbours 1 O at 0.98 Å
H ×8 at 0.8340 0.9050 0.6853; neighbours 1 O at 0.98 Å
H ×8 at 0.8686 0.9055 0.0320; neighbours 1 O at 0.97 Å
H ×8 at 0.8068 0.0225 0.9406; neighbours 1 O at 0.98 Å
O ×8 at 0.5041 0.9688 0.8586; neighbours 1 As at 1.68 Å, 1 Fe at 1.99 Å
O ×8 at 0.7153 0.1614 0.8917; neighbours 1 As at 1.68 Å, 1 Fe at 1.98 Å
O ×8 at 0.5071 0.1921 0.6956; neighbours 1 As at 1.68 Å, 1 Fe at 1.97 Å
O ×8 at 0.4163 0.2158 0.9461; neighbours 1 As at 1.69 Å, 1 Fe at 1.94 Å
O ×8 at 0.7274 0.8844 0.7009; neighbours 2 H at 0.98 Å, 1 Fe at 2.05 Å
O ×8 at 0.8307 0.9265 0.9458; neighbours 2 H at 0.97 Å, 1 Fe at 2.11 Å
Volume 114.0 Å³ per formula unit, formation energy -1.365 eV/atom

-----

Relaxed crystal structure (computed, ±0.7 kcal/mol per atom)

MgV4P4O20
Space group P1 (No. 1), 29 atoms in the conventional cell
Cell: a = 5.180 Å, b = 7.267 Å, c = 10.047 Å, α = 71.70 °, β = 88.42 °, γ = 69.71 °
Mg ×1 at 0.5209 0.9790 0.2582
V ×1 at 0.9862 0.5441 0.4733
V ×1 at 0.0086 0.0311 0.2437
V ×1 at 0.4402 0.0427 0.7371
V ×1 at 0.9763 0.5299 0.9702
P ×1 at 0.6320 0.2386 0.9429
P ×1 at 0.3614 0.7522 0.5615
P ×1 at 0.3677 0.7472 0.0534
P ×1 at 0.6384 0.2536 0.4487
O ×1 at 0.3292 0.3777 0.9295
O ×1 at 0.1532 0.6438 0.5913
O ×1 at 0.1055 0.2269 0.1760
O ×1 at 0.3260 0.8450 0.1716
O ×1 at 0.2825 0.9149 0.4109
O ×1 at 0.3151 0.9160 0.9116
O ×1 at 0.3381 0.8662 0.6689
O ×1 at 0.1822 0.2499 0.6813
O ×1 at 0.8245 0.3609 0.9102
O ×1 at 0.1650 0.6324 0.0715
O ×1 at 0.6568 0.6078 0.5704
O ×1 at 0.3524 0.4147 0.4180
O ×1 at 0.8722 0.7228 0.8328
O ×1 at 0.6664 0.1135 0.8433
O ×1 at 0.8729 0.3352 0.4380
O ×1 at 0.7185 0.0847 0.0959
O ×1 at 0.6846 0.1358 0.3394
O ×1 at 0.8901 0.7525 0.3308
O ×1 at 0.6691 0.5945 0.0754
O ×1 at 0.6638 0.0865 0.5942
Volume 335.4 Å³ per formula unit, formation energy -1678 kcal/mol


Relaxed crystal structure (±0.03 eV/atom)

### Li3V3P8O29
Space group P1 (No. 1), 86 atoms in the conventional cell
Cell: a = 9.537 Å, b = 9.548 Å, c = 14.137 Å, α = 92.27 °, β = 90.23 °, γ = 119.82 °
Li: neighbours 4 to 5 O at 1.81–2.44 Å
V: neighbours 6 O at 1.70–2.05 Å
P: neighbours 4 O at 1.44–1.65 Å
O: neighbours 1 to 2 P at 1.44–1.65 Å, 0 to 2 Li at 1.81–2.44 Å, 0 to 1 V at 1.70–2.05 Å
Volume 557.8 Å³ per formula unit, formation energy -2.343 eV/atom

-----

# Crystal structures (calculated, ±0.05 eV/atom)

ErPdIn2
Space group I4mm (No. 107), 80 atoms in the conventional cell
Cell: a = 13.539 Å, c = 9.023 Å
Er ×8 at 0.2183 0.5000 0.8895; neighbours 5 Pd at 3.02–3.86 Å, 9 In at 3.08–3.37 Å, 3 Er at 3.87–4.03 Å
Er ×8 at 0.7027 0.2973 0.3761; neighbours 4 Pd at 2.97–3.19 Å, 10 In at 3.13–3.67 Å, 3 Er at 4.02–4.03 Å
Er ×2 at 0.5000 0.5000 0.9598; neighbours 4 Pd at 3.15 Å, 8 In at 3.22–3.29 Å, 5 Er at 3.87–4.24 Å
Er ×2 at 0.0000 0.0000 0.9902; neighbours 4 Pd at 2.91 Å, 8 In at 3.29 Å, 5 Er at 4.02–4.24 Å
In ×16 at 0.8579 0.3501 0.1274; neighbours 3 Pd at 2.80–2.82 Å, 4 In at 2.97–3.42 Å, 4 Er at 3.13–3.19 Å
In ×8 at 0.1175 0.5000 0.3647; neighbours 3 Pd at 2.71–2.76 Å, 6 In at 2.97–3.24 Å, 4 Er at 3.36–3.67 Å
In ×8 at 0.3686 0.6314 0.7252; neighbours 3 Pd at 2.77–2.84 Å, 6 Er at 3.08–3.46 Å, 2 In at 3.09 Å

Our first stop was the Almendres Cromlech, which is believed to be one of the oldest stone circles in Europe. This monument consists of about 95 menhirs (standing stones) arranged along a northwest-to-southeast axis that aligns with the sunrise on the vernal and autumnal equinoxes. The formation is made up of a smaller, older circle on the eastern end, and a larger oval to the west, covering an area of about 40 by 70 meters. The construction of the cromlech (a Welsh word meaning a circle of standing stones) likely spanned three millennia, starting around 6,000 B.C. The stones in the larger ellipse seem to have been repositioned around 3,000 B.C to align with astronomically significant positions. 

Most of the stones show remnants of carvings, with circular and spiral motifs, as well as shepherd’s hooks and anthropomorphic shapes. Some have dimples at the top, into which small stones may have been placed in order to conduct observations of celestial events. 

After finishing here, we drove the short distance to the Great Dolmen of Zambujeiro, the largest megalithic dolmen in Europe. It was built around 3,000 B.C. and given its large scale and central position in relation to the megalithic cultural sites of this region, it is likely that this dolmen was created for an important person or family.  The dolmen is built into a hillside, with seven granite orthostats (slab-shaped standing stones that form part of a larger structure) that are about eight meters high forming the funeral chamber. An entry corridor made of 15 smaller orthostats leads to the chamber, and these are braced by piles of flat rocks on either side. The pieces of the large capstone for the chamber lay on the ground near the dolmen, and the capstones for the corridor are mostly missing.

It’s very difficult to grasp the age of these structures, and it is intriguing to imagine how they were used, what drove their creation, and what meaning they held for their makers. Contemplating these ideas, for me, connects right to the essence of what it means to be human: to make things with our hands, to make them beautiful, and to make meaning from our experiences and the world around us. Not to mention, it boggles the mind to consider that each one of us is descended from humans who lived at the time these were built, and stretching back to the time of the earliest cave paintings, and back even further to the initial migrations from the African continent. These stones carry a lot of weight, both literally and metaphorically.